How many lines further on contain "V2O5"?

=====
## Bond lengths by coordination number (computed, from a machine-learned potential)

bond  neighbours  average length, median (Å)  average length, middle 80% (Å)  crystals  example
U–O   5           2.18                        2.17–2.27                       6         Cs2U2O5
U–O   6           2.11                        2.05–2.24                       180       Sr2CoUO6
U–O   7           2.33                        2.18–2.41                       17        Sr2U4O11
U–O   8           2.34                        2.24–2.38                       80        CeU5O12
U–O   10          2.43                        2.42–2.48                       8         UH4C4O10
U–O   12          2.65                        2.46–2.80                       11        CuUMo12O54

* * *

## Lowest-energy products of mixtures of solids, 0 K

UO3 + V2O5 -> V2UO8
Formation energies (eV): UO3 −12.88; V2O5 −16.27; V2UO8 −29.21.
ΔE = 1×(−29.21) − 1×(−12.88) − 1×(−16.27) = −0.06 ± 0.18 eV

YbBr3 + ZrBr4: no products of lower energy found

UO3 + 2 Pm -> U + Pm2O3
Formation energies (eV): UO3 −12.88; Pm 0.00; U 0.00; Pm2O3 −19.01.
ΔE = 1×(0.00) + 1×(−19.01) − 1×(−12.88) − 2×(0.00) = −6.13 ± 0.12 eV

YbBr3 + GaBr3: no products of lower energy found

TbI3 + CdI2: no products of lower energy found

7 PdO + 3 V -> 7 Pd + V3O7
Formation energies (eV): PdO −1.17; V 0.00; Pd 0.00; V3O7 −23.86.
ΔE = 7×(0.00) + 1×(−23.86) − 7×(−1.17) − 3×(0.00) = −15.67 ± 0.3 eV
=====

2